**Material**
# Mixtures of solids and their lowest-energy products at 0 K (computed, machine-learned potential)

MnF2 + Hg: no products of lower energy found

CdO + Sc2O3: no products of lower energy found

AcBr3 + CeBr3: no products of lower energy found

**Request**
Keep only the lines further up with "MnF2".

**Reply**
MnF2 + Hg: no products of lower energy found